Safe Haskell | Safe-Inferred |
Language | Haskell2010 |
- agdaTermType :: TCM Type
- agdaTypeType :: TCM Type
- qNameType :: TCM Type
- data Dirty
- type UnquoteState = (Dirty, TCState)
- type UnquoteM = ReaderT Context (StateT UnquoteState (WriterT [QName] (ExceptT UnquoteError TCM)))
- type UnquoteRes a = Either UnquoteError ((a, UnquoteState), [QName])
- unpackUnquoteM :: UnquoteM a -> Context -> UnquoteState -> TCM (UnquoteRes a)
[calculated results, not part of this text]
____________
Calculated reaction energies (gas phase, 298.15 K, ±0.6 kcal/mol)

reaction: type | heat of reaction (kcal/mol) | ΔG (kcal/mol)
- C=C(C)CC(CN)OC + Cl -> COC(CN)CC(C)CCl: addition of hydrogen chloride to the C=C bond | -13.2 | -2.0
- C=C(C)CC(CN)OC + O -> COC(CN)CC(C)CO: addition of water to the C=C bond | -5.5 | 5.4
- C=C(C)CC(CN)OC + ClCl -> C=C(C)CC(Cl)(CN)OC + Cl: chlorination of a saturated carbon | -35.2 | -33.6
- C=C(C)CC(CN)OC + O -> COC(CN)CC(C)(C)O: addition of water to the C=C bond | -14.0 | -2.0
- C=C(C)CC(CN)OC + ClCl -> C=C(C)CC(OC)C(N)Cl + Cl: chlorination of a saturated carbon | -35.4 | -34.6
- C=C(C)CC(CN)OC + Cl -> COC(CN)CC(C)(C)Cl: addition of hydrogen chloride to the C=C bond | -17.7 | -6.2
- C=C(C)CC(CN)OC + Br -> COC(CN)CC(C)CBr: addition of hydrogen bromide to the C=C bond | -14.7 | -3.6
- C=C(C)CC(CN)OC + [H][H] -> COC(CN)CC(C)C: hydrogenation of the C=C bond | -27.2 | -18.7
- COC=COC(C)=O + ClCl -> CC(=O)OC=COCCl + Cl: chlorination of a saturated carbon | -30.0 | -29.6
- COC=COC(C)=O + BrBr -> COC(Br)C(Br)OC(C)=O: addition of bromine to the C=C bond | -29.4 | -17.9
- COC=COC(C)=O + O -> COCC(O)OC(C)=O: addition of water to the C=C bond | -17.3 | -5.9
- COC=COC(C)=O + O -> COC(O)COC(C)=O: addition of water to the C=C bond | -18.9 | -7.1
- COC=COC(C)=O + O -> CC(=O)O + COC=CO: hydrolysis of the C(=O)-O bond | -1.0 | -2.6
- COC=COC(C)=O + Br -> COCC(Br)OC(C)=O: addition of hydrogen bromide to the C=C bond | -15.9 | -5.4
- COC=COC(C)=O + Br -> COC(Br)COC(C)=O: addition of hydrogen bromide to the C=C bond | -20.1 | -9.3
- COC=COC(C)=O + ClCl -> COC=COC(=O)CCl + Cl: chlorination of a saturated carbon | -22.6 | -21.7
- CCC(C)OO + ClCl -> CC(CCCl)OO + Cl: chlorination of a saturated carbon | -29.1 | -28.3
- CCC(C)OO + C -> CC + CCCOO: exchange of groups with methane | 6.4 | 5.4
- CCC(C)OO + ClCl -> CCC(CCl)OO + Cl: chlorination of a saturated carbon | -28.0 | -27.5
- CCC(C)OO + [H][H] -> CCC(C)O + O: reduction of the hydroperoxide with hydrogen | -75.6 | -77.6
- CCC(C)OO -> CCC(C)=O + O: loss of water from the hydroperoxide | -62.6 | -74.1
- CCC(C)OO + C -> CCC + CCOO: exchange of groups with methane | 6.4 | 4.6
- CCC(C)OO + CSC -> CCC(C)O + CS(C)=O: oxidation of dimethyl sulfide by the hydroperoxide | -45.1 | -44.6
- CC(=O)OCN=CCN + ClCl -> CC(=O)OCN=CC(N)Cl + Cl: chlorination of a saturated carbon | -33.9 | -32.9
- CC(=O)OCN=CCN + O -> CC(=O)O + NCC=NCO: hydrolysis of the C(=O)-O bond | 2.7 | 1.0
- CC(=O)OCN=CCN + ClCl -> CC(=O)OC(Cl)N=CCN + Cl: chlorination of a saturated carbon | -29.3 | -28.7
- CC(=O)OCN=CCN + C -> C=NCOC(C)=O + CCN: exchange of groups with methane | 8.4 | 6.6
- CC(=O)OCN=CCN + C -> CC + NCC=NCOC=O: exchange of groups with methane | 10.2 | 10.0
- CC(=O)OCN=CCN + [H][H] -> CC(=O)OCNCCN: hydrogenation of the C=N bond | -25.0 | -15.9

* * *

**Bond dissociation enthalpy by substituent (computed, gas phase, 298.15 K, machine-learned potential, ±2 kJ/mol)**

substituent	molecule	product	bond dissociation enthalpy (kJ/mol)
hydroxymethyl	O=C(NC(Cl)CO)c1ccccc1	O=C(NC(Cl)CO)c1c[c]ccc1 + [H]	473
methylsulfonyl	CS(=O)(=O)C(Cl)NC(=O)c1ccccc1	CS(=O)(=O)C(Cl)NC(=O)c1c[c]ccc1 + [H]	474
phenyl	O=C(NC(Cl)c1ccccc1)c1ccccc1	O=C(NC(Cl)c1ccccc1)c1c[c]ccc1 + [H]	472
dimethylamino	CN(C)C(Cl)NC(=O)c1ccccc1	CN(C)C(Cl)NC(=O)c1c[c]ccc1 + [H]	473
fluoro	O=C(NC(F)Cl)c1ccccc1	O=C(NC(F)Cl)c1c[c]ccc1 + [H]	473
mercapto	O=C(NC(S)Cl)c1ccccc1	O=C(NC(S)Cl)c1c[c]ccc1 + [H]	473
____________
- packUnquoteM :: (Context -> UnquoteState -> TCM (UnquoteRes a)) -> UnquoteM a
- runUnquoteM :: UnquoteM a -> TCM (Either UnquoteError (a, [QName]))
- liftU1 :: (TCM (UnquoteRes a) -> TCM (UnquoteRes b)) -> UnquoteM a -> UnquoteM b
- liftU2 :: (TCM (UnquoteRes a) -> TCM (UnquoteRes b) -> TCM (UnquoteRes c)) -> UnquoteM a -> UnquoteM b -> UnquoteM c
- inOriginalContext :: UnquoteM a -> UnquoteM a
- isCon :: ConHead -> TCM Term -> UnquoteM Bool
- isDef :: QName -> TCM Term -> UnquoteM Bool
- reduceQuotedTerm :: Term -> UnquoteM Term
- class Unquote a where
- unquoteN :: Unquote a => Arg Term -> UnquoteM a
- choice :: Monad m => [(m Bool, m a)] -> m a -> m a
- ensureDef :: QName -> UnquoteM QName
- ensureCon :: QName -> UnquoteM QName
- pickName :: Type -> String
- unquoteString :: Term -> UnquoteM String
- unquoteNString :: Arg Term -> UnquoteM Text
- data ErrorPart
- renderErrorParts :: [ErrorPart] -> TCM Doc
- unquoteTCM :: Term -> Term -> UnquoteM Term
- evalTCM :: Term -> UnquoteM Term
- type ExeArg = Text
- type StdIn = Text
- type StdOut = Text
- type StdErr = Text
- requireAllowExec :: TCM ()
- exitCodeToNat :: ExitCode -> Nat
- tcExec :: ExeName -> [ExeArg] -> StdIn -> TCM Term
- raiseExeNotTrusted :: ExeName -> Map ExeName FilePath -> TCM a
- raiseExeNotFound :: ExeName -> FilePath -> TCM a
- raiseExeNotExecutable :: ExeName -> FilePath -> TCM a
agdaTermType :: TCM Type Source #
agdaTypeType :: TCM Type Source #
type UnquoteState = (Dirty, TCState) Source #
type UnquoteM = ReaderT Context (StateT UnquoteState (WriterT [QName] (ExceptT UnquoteError TCM))) Source #
type UnquoteRes a = Either UnquoteError ((a, UnquoteState), [QName]) Source #
unpackUnquoteM :: UnquoteM a -> Context -> UnquoteState -> TCM (UnquoteRes a) Source #
packUnquoteM :: (Context -> UnquoteState -> TCM (UnquoteRes a)) -> UnquoteM a Source #
runUnquoteM :: UnquoteM a -> TCM (Either UnquoteError (a, [QName])) Source #
liftU1 :: (TCM (UnquoteRes a) -> TCM (UnquoteRes b)) -> UnquoteM a -> UnquoteM b Source #
liftU2 :: (TCM (UnquoteRes a) -> TCM (UnquoteRes b) -> TCM (UnquoteRes c)) -> UnquoteM a -> UnquoteM b -> UnquoteM c Source #
inOriginalContext :: UnquoteM a -> UnquoteM a Source #
-- simulation data --
'''
# Conformers, calculated (isolated molecules, atoms numbered as in the SMILES, hydrogens last, machine-learned potential, ±0.4 kJ/mol)

## CS(=O)(=O)[C@@H]1CCC[C@@H]([N+](=O)[O-])N1

| conformer | shape | energy above the lowest (kJ/mol) |
| --- | --- | --- |
| 1 | C1-S2-C5-C6 -166°; C8-C9-N10-O11 108°; S2 on C5 equatorial; N10 on C9 axial; hydrogen bond N13-H···O3 2.30 Å | 0.0 |
| 2 | C1-S2-C5-C6 -172°; C8-C9-N10-O11 -25°; S2 on C5 axial; N10 on C9 equatorial | 3.0 |
| 3 | C1-S2-C5-C6 -70°; C8-C9-N10-O11 -32°; S2 on C5 axial; N10 on C9 equatorial | 4.9 |
| 4 | C1-S2-C5-C6 60°; C8-C9-N10-O11 -55° | 8.1 |
| 5 | C1-S2-C5-C6 -177°; C8-C9-N10-O11 88° | 18.0 |

## CS(=O)(=O)[C@@H]1CCC[C@H]([N+](=O)[O-])N1

| conformer | shape | energy above the lowest (kJ/mol) |
| --- | --- | --- |
| 1 | C1-S2-C5-C6 -174°; C8-C9-N10-O11 90°; S2 on C5 equatorial; N10 on C9 equatorial | 0.0 |
| 2 | C1-S2-C5-C6 60°; C8-C9-N10-O11 -162°; S2 on C5 equatorial; N10 on C9 equatorial | 1.2 |
| 3 | C1-S2-C5-C6 -77°; C8-C9-N10-O11 19°; S2 on C5 equatorial; N10 on C9 equatorial | 14.5 |
| 4 | C1-S2-C5-C6 171°; C8-C9-N10-O11 -168°; S2 on C5 equatorial; N10 on C9 equatorial | 15.6 |
| 5 | C1-S2-C5-C6 80°; C8-C9-N10-O11 -85°; S2 on C5 equatorial; N10 on C9 equatorial | 19.7 |

## COC(=O)[C@@H]1C[C@@H]1/C=C\NC(C)=O

| conformer | shape | energy above the lowest (kJ/mol) |
| --- | --- | --- |
| 1 | C1-O2-C3-O4 2°; O2-C3-C5-C6 -172°; C6-C7-C8-C9 -134°; C8-C9-N10-C11 175°; C9-N10-C11-C12 -177° | 0.0 |
| 2 | C1-O2-C3-O4 1°; O2-C3-C5-C6 -166°; C6-C7-C8-C9 -5°; C8-C9-N10-C11 169°; C9-N10-C11-C12 167°; hydrogen bond N10-H···O4 1.94 Å | 3.0 |
| 3 | C1-O2-C3-O4 2°; O2-C3-C5-C6 -169°; C6-C7-C8-C9 -129°; C8-C9-N10-C11 168°; C9-N10-C11-C12 7° | 4.7 |
| 4 | C1-O2-C3-O4 0°; O2-C3-C5-C6 -162°; C6-C7-C8-C9 59°; C8-C9-N10-C11 179°; C9-N10-C11-C12 179° | 6.3 |
| 5 | C1-O2-C3-O4 0°; O2-C3-C5-C6 -165°; C6-C7-C8-C9 -161°; C8-C9-N10-C11 -177°; C9-N10-C11-C12 1° | 8.0 |
'''
class Unquote a where Source #
Unquote QName Source # | |
Unquote ArgInfo Source # | |
Unquote Hiding Source # | |
Unquote MetaId Source # | |
Unquote Modality Source # | |
Unquote Quantity Source # | |
Unquote Relevance Source # | |
Unquote Blocker Source # | |
Unquote Literal Source # | |
Unquote Clause Source # | |
Unquote Elim Source # | |
Unquote Pattern Source # | |
Unquote Sort Source # | |
Unquote Term Source # | |
Unquote ErrorPart Source # | |
Unquote Word64 Source # | |
The article is interrupted here by a table of results:
=====
## Bond lengths and angles (calculated, gas phase, atoms numbered as in the SMILES, hydrogens last)

### O[C@@H]1C[C@H](S)CO1

| bond | length (Å) |
| --- | --- |
| O1-C2 | 1.411 |
| C2-C3 | 1.514 |
| C3-C4 | 1.538 |
| C4-S5 | 1.813 |
| C4-C6 | 1.544 |
| C6-O7 | 1.430 |
| O7-C2 | 1.402 |
| O1-H8 | 0.960 |
| C2-H9 | 1.089 |
| C3-H10 | 1.086 |
| C3-H11 | 1.089 |
| C4-H12 | 1.087 |
| S5-H13 | 1.339 |
| C6-H14 | 1.087 |
| C6-H15 | 1.089 |

| angle | value (degrees) |
| --- | --- |
| O1-C2-C3 | 107.6 |
| O1-C2-O7 | 111.7 |
| C3-C2-O7 | 104.8 |
| C2-C3-C4 | 102.5 |
| C3-C4-S5 | 114.6 |
| C3-C4-C6 | 103.5 |
| S5-C4-C6 | 113.3 |
| C4-C6-O7 | 106.4 |
| C6-O7-C2 | 107.1 |

### O[C@@H]1C[C@@H](c2ccccc2)CO1

| bond | length (Å) |
| --- | --- |
| O1-C2 | 1.410 |
| C2-C3 | 1.511 |
| C3-C4 | 1.534 |
| C4-C5 | 1.504 |
| C5:C6 | 1.397 |
| C6:C7 | 1.389 |
| C7:C8 | 1.392 |
| C8:C9 | 1.389 |
| C9:C10 | 1.392 |
| C4-C11 | 1.538 |
| C11-O12 | 1.435 |
| O12-C2 | 1.404 |
| C10:C5 | 1.393 |
| O1-H13 | 0.960 |
| C2-H14 | 1.090 |
| C3-H15 | 1.086 |
| C3-H16 | 1.090 |
| C4-H17 | 1.089 |
| C6-H18 | 1.083 |
| C7-H19 | 1.081 |
| C8-H20 | 1.081 |
| C9-H21 | 1.081 |
| C10-H22 | 1.082 |
| C11-H23 | 1.090 |
| C11-H24 | 1.089 |

| angle | value (degrees) |
| --- | --- |
| O1-C2-C3 | 107.7 |
| O1-C2-O12 | 111.6 |
| C3-C2-O12 | 105.4 |
| C2-C3-C4 | 101.5 |
| C3-C4-C5 | 115.1 |
| C3-C4-C11 | 101.8 |
| C5-C4-C11 | 114.1 |
| C4-C5-C6 | 121.1 |
| C4-C5-C10 | 120.5 |
| C6-C5-C10 | 118.4 |
| C5-C6-C7 | 120.8 |
| C6-C7-C8 | 120.2 |
| C7-C8-C9 | 119.5 |
| C8-C9-C10 | 120.1 |

### O[C@@H]1C[C@H](c2ccccc2)CO1

| bond | length (Å) |
| --- | --- |
| O1-C2 | 1.412 |
| C2-C3 | 1.521 |
| C3-C4 | 1.548 |
| C4-C5 | 1.506 |
| C5:C6 | 1.393 |
| C6:C7 | 1.393 |
| C7:C8 | 1.389 |
| C8:C9 | 1.392 |
| C9:C10 | 1.389 |
| C4-C11 | 1.542 |
| C11-O12 | 1.427 |
| O12-C2 | 1.403 |
| C10:C5 | 1.398 |
| O1-H13 | 0.961 |
| C2-H14 | 1.089 |
| C3-H15 | 1.087 |
| C3-H16 | 1.088 |
| C4-H17 | 1.089 |
| C6-H18 | 1.083 |
| C7-H19 | 1.081 |
| C8-H20 | 1.081 |
| C9-H21 | 1.081 |
| C10-H22 | 1.083 |
| C11-H23 | 1.086 |
| C11-H24 | 1.091 |

| angle | value (degrees) |
| --- | --- |
| O1-C2-C3 | 107.7 |
| O1-C2-O12 | 111.5 |
| C3-C2-O12 | 105.7 |
| C2-C3-C4 | 104.2 |
| C3-C4-C5 | 114.9 |
| C3-C4-C11 | 102.7 |
| C5-C4-C11 | 112.7 |
| C4-C5-C6 | 120.8 |
| C4-C5-C10 | 120.5 |
| C6-C5-C10 | 118.7 |
| C5-C6-C7 | 120.8 |
| C6-C7-C8 | 120.0 |
| C7-C8-C9 | 119.6 |
| C8-C9-C10 | 120.3 |

### O[C@@H]1CO[C@H](O)C1

| bond | length (Å) |
| --- | --- |
| O1-C2 | 1.414 |
| C2-C3 | 1.529 |
| C3-O4 | 1.441 |
| O4-C5 | 1.401 |
| C5-O6 | 1.420 |
| C5-C7 | 1.514 |
| C7-C2 | 1.528 |
| O1-H8 | 0.964 |
| C2-H9 | 1.087 |
| C3-H10 | 1.090 |
| C3-H11 | 1.088 |
| C5-H12 | 1.089 |
| O6-H13 | 0.961 |
| C7-H14 | 1.089 |
| C7-H15 | 1.086 |

| angle | value (degrees) |
| --- | --- |
| O1-C2-C3 | 112.9 |
| O1-C2-C7 | 112.3 |
| C3-C2-C7 | 101.6 |
| C2-C3-O4 | 106.8 |
| C3-O4-C5 | 109.2 |
| O4-C5-O6 | 111.2 |
| O4-C5-C7 | 105.6 |
| O6-C5-C7 | 107.3 |
| C5-C7-C2 | 101.1 |

### O[C@@H]1CO[C@@H](c2ccccc2)C1

| bond | length (Å) |
| --- | --- |
| O1-C2 | 1.424 |
| C2-C3 | 1.533 |
| C3-O4 | 1.425 |
| O4-C5 | 1.421 |
| C5-C6 | 1.500 |
| C6:C7 | 1.393 |
| C7:C8 | 1.391 |
| C8:C9 | 1.390 |
| C9:C10 | 1.391 |
| C10:C11 | 1.390 |
| C5-C12 | 1.527 |
| C12-C2 | 1.524 |
| C11:C6 | 1.394 |
| O1-H13 | 0.959 |
| C2-H14 | 1.091 |
| C3-H15 | 1.091 |
| C3-H16 | 1.088 |
| C5-H17 | 1.097 |
| C7-H18 | 1.080 |
| C8-H19 | 1.081 |
| C9-H20 | 1.081 |
| C10-H21 | 1.081 |
=====
The article goes on here.
Unquote Text Source # | |
Unquote Integer Source # | |
Unquote Bool Source # | |
Unquote Char Source # | |
Unquote Double Source # | |
Unquote a => Unquote (Arg a) Source # | |
Unquote a => Unquote (Dom a) Source # | |
Unquote a => Unquote (Abs a) Source # | |
Unquote a => Unquote [a] Source # | |
(Unquote a, Unquote b) => Unquote (a, b) Source # | |
renderErrorParts :: [ErrorPart] -> TCM Doc Source #
We do a little bit of work here to make it possible to generate nice layout for multi-line error messages. Specifically we split the parts into lines (indicated by n in a string part) and vcat all the lines.
unquoteTCM :: Term -> Term -> UnquoteM Term Source #
Argument should be a term of type Term → TCM A
for some A. Returns the
resulting term of type A
. The second argument is the term for the hole,
which will typically be a metavariable. This is passed to the computation
Trusted executables
requireAllowExec :: TCM () Source #
Raise an error if the --allow-exec
option was not specified.
exitCodeToNat :: ExitCode -> Nat Source #
Convert an ExitCode
to an Agda natural number.
tcExec :: ExeName -> [ExeArg] -> StdIn -> TCM Term Source #
Call a trusted executable with the given arguments and input.
Returns the exit code, stdout, and stderr.